Tuesday, September 22, 2015

What follows is calculated results that someone left in the article.
/*
**Calculated reaction energies (gas phase, 298.15 K, ±0.8 kcal/mol)**

reaction: heat of reaction (kcal/mol)
COC(=O)CC(O)C(=O)NCCO → COC(=O)C=CC(=O)NCCO + water (O): 14.9
COC(=O)CC(O)C(=O)NCCO + chlorine (ClCl) → COC(=O)CC(O)C(=O)NCC(O)Cl + hydrogen chloride (Cl): -32.5
COC(=O)CC(O)C(=O)NCCO → COC(=O)CC(=O)C(=O)NCCO + hydrogen ([H][H]): 21.3
COC(=O)CC(O)C(=O)NCCO + methane (C) → CCC(=O)OC + O=C(CO)NCCO: 9.8
COC(=O)CC(O)C(=O)NCCO + methane (C) → CCNC(=O)C(O)CC(=O)OC + methanol (CO): 7.6
COC(=O)CC(O)C(=O)NCCO + chlorine (ClCl) → COC(=O)CC(O)C(=O)NC(Cl)CO + hydrogen chloride (Cl): -30.2
COC(=O)CC(O)C(=O)NCCO + water (O) → COC(=O)CC(O)C(=O)O + ethanolamine (NCCO): 9.8
COC(=O)CC(O)C(=O)NCCO + water (O) → methanol (CO) + O=C(O)CC(O)C(=O)NCCO: 7.4
*/
The article goes on here.

Greedy fool

Forgive me, but I'm back on my high horse again about the absolute absurdity of the clothing industry. I'm wearing a shirt today that I bought at the thrift store not long ago. It's a rather plain plaid cotton shirt that is so hugely oversized that it looks like one of my father's old shirts. But that look rather appeals to me. It was in like-new condition when I found it at the thrift store. However, it was rather pricey at $14 because it has a Neiman Marcus tag in it. It's size 0, by the way--total vanity sizing. I thought, okay it's more than I usually pay but it's in great condition and I'll wear it, especially since it doesn't have to be dry cleaned, and I like wearing a size 0. The good news--it was made in England, not in a sweatshop in Bangladesh.

The brand is Eskander. It doesn't mean anything to me because I'm not a frequent flyer at Neiman Marcus. So I looked it up online. The stinkin' shirt--a shirt that looks like a shirt my father bought at J.C. Penney 40 years ago--retails for over $500. So some woman bought the shirt at Neiman Marcus, probably never wore it, and then donated it to the thrift store.

What in heaven's name are you people thinking? Do you know what $500 could do if you donated it to a charity like Médecins Sans Frontières (Doctors Without Borders) that is doing relief work with refugees and others all over the world? Could you give the money to a local soup kitchen? I suppose that, if I challenged them, people shopping for $500 blouses in Neiman Marcus would think I'm a lunatic with no right to infringe on their right to spend their money as they please. It just seems the height of greed and materialism. I wonder how they rationalize such things.

So I'll schlep around town, to the grocery store and the paint store, wearing my shirt that cost someone $500. I have my own blind spots where I don't see my greediness and I can be a fool when it comes to hoarding shiny trinkets. But I feel like wearing a sign that says: "Some greedy fool bought this for $500 but the greedy fool wasn't me."

1 comment:

  1. What rich people do with their money will never make sense to me! I like to think whoever donated that shirt might have bought it discounted. My mom used to leave the price tags on some of the clothes she'd gift-wrapped for us from "the nice stores" so we could see what a deal she'd held out for. That first owner might not have been thinking, "Wow, do I really want to pay a hundred bucks for a shirt?" She (I've got to think it was a she) might have been stuck on "Ooh, look, this one's eighty percent off!"
